As I am sure you all know, a new virus has emerged from Hubaei Province in China and over the last 3 months has spread around the world, mostly by air travel to create a Pandemic.
The virus normally infects a species of bat but it has entered human circulation through (it is believed) a wild animal meat market. As such it is referred to as a ZOONOSIS. Like most zoonoses, humans have not previously been exposed to this virus or similar strains and therefore have no immunity to it – either as individuals or as a collective. In addition, the virus appears to be highly transmissible through droplet spread and allows the host (ie infected person) to build up sufficient levels of the virus in their blood stream to shed the virus and pass it to others perhaps for as much as three days before symptoms appear. This combination is what makes this disease so dangerous.
The likely spread of the disease has been modelled by mathematicians and epidemiologists and our best working knowledge on this new disease is currently being passed to us through the Prime Minister’s televised updates at 16:45 each afternoon. The following website is updated daily and provides the most up to date government information on the many aspects of this condition. Click here for more
The virus primarily infects the lungs and can cause a mild cold through to an overwhelming viral pneumonia with fever and a compromised lung function. Symptoms are typically feeling well before developing general weakness and malaise then a high fever (above 37.8oC) and a persistent dry cough. The cough is so frequent it does not respond to cough suppressants and over days, the rib muscles hurt.
The piece is interrupted here by numbers from a calculation:
## Conformers, calculated (isolated molecules, atoms numbered as in the SMILES, hydrogens last, ±0.1 kcal/mol)

### CN(/C=C\N)CC(C)(C)C

conformer: shape | ΔE (kcal/mol)
- 1: C1-N2-C3-C4 79°; C3-C4-N5-H16 22°; C1-N2-C6-C7 -136°; N2-C6-C7-C8 -177° | 0.00
- 2: C1-N2-C3-C4 106°; C3-C4-N5-H16 -17°; C1-N2-C6-C7 -145°; N2-C6-C7-C8 -60° | 0.72
- 3: C1-N2-C3-C4 149°; C3-C4-N5-H16 -21°; C1-N2-C6-C7 -90°; N2-C6-C7-C8 -60° | 1.55

### C[Si@@](CN)(CC(=O)O)c1cccnc1C#CC(F)F

- 1: C1-Si2-C3-N4 -178°; Si2-C3-N4-H25 -54°; C1-Si2-C5-C6 169°; Si2-C5-C6-O7 80°; C5-C6-O8-H29 177°; hydrogen bond N4-H···O7 2.16 Å | 0.00
- 2: C1-Si2-C3-N4 170°; Si2-C3-N4-H25 -69°; C1-Si2-C5-C6 -71°; Si2-C5-C6-O7 -84°; C5-C6-O8-H29 -178° | 0.05
- 3: C1-Si2-C3-N4 -59°; Si2-C3-N4-H25 178°; C1-Si2-C5-C6 173°; Si2-C5-C6-O7 78°; C5-C6-O8-H29 177° | 1.16
- 4: C1-Si2-C3-N4 -178°; Si2-C3-N4-H25 68°; C1-Si2-C5-C6 40°; Si2-C5-C6-O7 -84°; C5-C6-O8-H29 -178° | 1.88
- 5: C1-Si2-C3-N4 54°; Si2-C3-N4-H25 168°; C1-Si2-C5-C6 76°; Si2-C5-C6-O7 97°; C5-C6-O8-H29 178° | 2.48

### C=COC(=O)CC(F)(F)F

- 1: C1-C2-O3-C4 180°; C2-O3-C4-O5 0°; O3-C4-C6-C7 -179°; C4-C6-C7-F8 61° | 0.00
- 2: C1-C2-O3-C4 178°; C2-O3-C4-O5 2°; O3-C4-C6-C7 83°; C4-C6-C7-F8 177° | 0.27
- 3: C1-C2-O3-C4 4°; C2-O3-C4-O5 2°; O3-C4-C6-C7 84°; C4-C6-C7-F8 176° | 3.16
- 4: C1-C2-O3-C4 139°; C2-O3-C4-O5 172°; O3-C4-C6-C7 102°; C4-C6-C7-F8 -59° | 7.53
- 5: C1-C2-O3-C4 137°; C2-O3-C4-O5 175°; O3-C4-C6-C7 -172°; C4-C6-C7-F8 60° | 7.55
The piece goes on here.
Most people will recover but much has been made of groups of individuals who are particularly at risk. These include:
/*
Computed electron affinities of radicals (isolated molecules, 298.15 K, ±2 kJ/mol):

radical: anion | electron affinity (kJ/mol)
C[N]c1cncc2cccnc12: C[N-]c1cncc2cccnc12 | 186.9
[CH2]S(=O)(=O)c1ncccc1C(=C)C: C=C(C)c1cccnc1S([CH2-])(=O)=O | 227.5
[CH2]S(=O)(=O)c1cccc(C(=O)CN)c1: [CH2-]S(=O)(=O)c1cccc(C(=O)CN)c1 | 255.6
CS(=O)(=O)c1cccc(C(=O)[CH]N)c1: CS(=O)(=O)c1cccc(C(=O)[CH-]N)c1 | 169.0
CS(=O)(=O)c1cccc(C(=O)C[NH])c1: CS(=O)(=O)c1cccc(C(=O)C[NH-])c1 | 190.0
O=C1OC(Cl)C[C]1CO: O=C1OC(Cl)C[C-]1CO | 236.6
[O]CC1CC(Cl)OC1=O: O=C1OC(Cl)CC1C[O-] | 263.1
CSC1CC[C](C(C)=O)C1CCO: CSC1CC[C-](C(C)=O)C1CCO | 213.0
[CH2]C(=O)C1CCC(SC)C1CCO: [CH2-]C(=O)C1CCC(SC)C1CCO | 237.2
CSC1CCC(C(C)=O)C1CC[O]: CSC1CCC(C(C)=O)C1CC[O-] | 238.6


## Conformers, calculated (gas phase, atoms numbered as in the SMILES, hydrogens last, ±0.1 kcal/mol)

### C(#C[C@H]1CCSC1)c1ccc2ccccc2c1

conformer: shape, ΔE (kcal/mol)
- 1: differs in other angles, 0.00
- 2: differs in other angles, 0.01
- 3: differs in other angles, 0.08

### C(#C[C@H]1CCS[C@H]2C[C@@H]12)c1cncnc1

- 1: differs in other angles, 0.00
- 2: differs in other angles, 1.89

### C(#C[C@H]1CCS[C@H]2CCCC[C@H]12)c1nnon1

- 1: C2 on C3 equatorial; C8 on C7 equatorial; C11 on C12 equatorial; S6 on C7 equatorial; C3 on C12 equatorial, 0.00
- 2: differs in other angles, 4.74
- 3: differs in other angles, 6.39

### C(#C[C@H]1CCS[C@@H]2CCCC[C@H]12)c1nnon1

- 1: C2 on C3 axial; C8 on C7 equatorial; C11 on C12 axial; S6 on C7 axial; C3 on C12 equatorial, 0.00
- 2: C2 on C3 equatorial; C8 on C7 axial; C11 on C12 equatorial; S6 on C7 equatorial; C3 on C12 axial, 0.66
- 3: differs in other angles, 6.82

### C(#C[C@H]1CCS[C@@H]2CCCC[C@@H]12)c1nnon1

- 1: differs in other angles, 0.00
- 2: differs in other angles, 1.09
- 3: differs in other angles, 4.06
- 4: differs in other angles, 5.32

### C(#C[C@H]1CCc2sccc21)c1nnns1

- 1: differs in other angles, 0.00
- 2: differs in other angles, 0.19


# Calculated geometry (isolated molecules, Å, at the energy minimum)

## CN(N)[C@H]1C[C@H](N)[C@H]1C#C[C@@H]1Cc2ccsc2C1, C14H19N3S

Rotational constants (GHz): 0.833, 0.155, 0.141

37
CN(N)[C@H]1C[C@H](N)[C@H]1C#C[C@@H]1Cc2ccsc2C1 C14H19N3S
H -1.67 0.84 -0.57
H 1.05 -1.41 -2.75
C -1.05 -1.02 -2.37
C 1.53 3.65 4.69
H -1.43 -4.56 -1.56
C -1.00 -1.84 -1.04
H 0.30 2.23 5.74
H -2.00 -1.22 -2.89
C 1.63 2.27 2.67
C -0.24 -1.20 0.02
H 2.61 1.39 0.92
C 0.28 0.41 3.19
C -0.70 0.99 -3.60
H 0.34 -0.41 3.90
H -1.97 -2.17 -0.67
C -0.22 -2.93 -1.82
C 0.39 -0.64 0.89
H 0.02 -2.25 -3.94
H -0.77 0.54 2.93
H -0.68 -4.52 -3.00
S 2.27 3.78 3.14
C 0.09 -1.90 -2.92
C 0.89 1.70 3.66
H -1.65 0.87 -4.16
N -1.14 -3.94 -2.31
H -2.72 0.71 -1.83
H -0.48 2.04 -3.50
C 1.11 0.11 1.91
H 0.09 0.50 -4.17
H 1.99 -0.47 2.22
H 0.94 1.90 0.66
C 1.63 1.48 1.40
H 0.65 -3.33 -1.28
H 1.68 4.43 5.42
C 0.82 2.49 4.84
N -0.78 0.40 -2.28
N -1.80 1.07 -1.55

## CN(N)[C@H]1C[C@H]2CCC[C@H](B(O)O)C[C@H]2CO1, C11H23BN2O3

Rotational constants (GHz): 0.941, 0.258, 0.227

40
CN(N)[C@H]1C[C@H]2CCC[C@H](B(O)O)C[C@H]2CO1 C11H23BN2O3
H 3.17 -2.79 2.23
H -1.50 -0.63 0.27
H -1.07 -0.49 -2.19
H 1.52 0.79 -1.33
B -2.03 2.79 0.94
H 0.54 -3.71 0.07
C 0.16 0.78 0.30
N 2.42 -2.82 0.36
C -1.26 0.35 0.70
C -2.32 1.38 0.27
C 0.62 0.23 -1.05
C 1.01 -1.25 -0.93
C 2.00 -1.45 0.20
H -0.71 2.50 -1.79
H -3.27 2.23 -1.47
H -1.63 1.87 -3.13
H 2.91 -0.88 0.01
H 0.96 -3.46 1.78
H 0.13 0.37 -3.13
C -0.41 0.39 -2.18
H 1.76 -4.73 0.82
C -2.54 1.44 -1.25
C -1.30 1.64 -2.12
O -1.60 2.80 2.24
O 1.43 -0.98 1.43
*/
· Existing heart disease (angina, cardiomyopathy, previous heart attacks)
· Diabetes
· Chronic respiratory disease (asthma, COPD, pulmonary fibrosis).
· Chronic Kidney Disease.
· Progressive neurological conditions – Parkinsons, MS and MND.
Like most diseases, they become more common with advancing age and so people over 70 are particularly at risk. In Hale, half our population is over 60 years old but we are lucky in that we live in a part of the New Forest which is not overpopulated and we have ready access to vast areas of open spaces. We can therefore enjoy walks in the countryside without exposing ourselves to large groups and risking viral transmission.
Therefore at this time of crisis and lockdown, we can remain reasonably active with little or no risk to ourselves or others. Try to maintain 2m between individuals as you meet or greet others. That will be good for our mental health and our sense of wellbeing.
How long will this last? The government has acted in a stepwise manner in response to the numbers known to have been infected (although only hospital admissions are being tested now). The sudden rise in confirmed cases is what has led to the sudden change of heart, the lockdown of communities and workplaces and the closure of schools for all but the children of keyworkers. Best guess statistics and based on the result of the lockdown in Hubaei Province, is that with sufficient measures adhered to, the pandemic may come under control by June. But we cannot be certain.
As a Council, we aim to support the population of Hale as best we can through self help means. Many of us use the excellent local shops at Woodgreen and Woodfalls and we understand a delivery service will be provided to account holders. Accounts can be opened on their respective websites.
We have a network of contacts on a street by street basis through the existing Neighbourhood Watch contacts and we are liaising with that service to foster and encourage a sense of “Street Community” but more volunteers may be needed so please contact Sharon Barnett if you can assist.
Finally, we recognise that some neighbours will be reluctant to ask for assistance even if they are living alone or may be one of the medically vulnerable groups. As a Parish Council we would like to offer those people additional support and would ask them to click on the “contact” button below to register with us as needing additional contact and support at this time. We will co-ordinate an appropriate response whilst respecting their privacy.
In the meantime, some services such as Downton Link and supermarket delivery services are struggling to cope. Please support your neighbours if you can, especially if they need food or medical supplies. Hale Parish Council would like to start a proactive telephone service to help people who are isolated. Please let us know if you, or anyone you know would like to supply their telephone number for a regular call from a volunteer.
Age Concern has a helpline if carers and/or social workers are needed urgently for house visits - 0800 3287154.
If you become ill and the pattern of illness sounds familiar to this disease, DO NOT VISIT YOUR GP or a Hospital Emergency Department.. You should contact the NHS 111 service on line (or with some persistence on the phone), and your presentation will be logged and you will be given simple advice which is typically, bed rest with isolation, fluids and paracetamol. It is only if you develop severe respiratory distress or a secondary condition that the NHS can help you.